General Rules and Regulations
-- calculated results --
~~~
Calculated effects of one substituent (gas phase, 298.15 K, machine-learned potential, ±0.5 kcal/mol):

Bond dissociation enthalpy

substituent	molecule	product	bond dissociation enthalpy (kcal/mol)
amino	NCc1cccc(CCO)c1	NCc1[c]ccc(CCO)c1 + [H]	112.7
H	Cc1cccc(CCO)c1	Cc1[c]ccc(CCO)c1 + [H]	112.9
4-aminophenyl	Nc1ccc(Cc2cccc(CCO)c2)cc1	Nc1ccc(Cc2[c]ccc(CCO)c2)cc1 + [H]	112.9
ethynyl	C#CCc1cccc(CCO)c1	C#CCc1[c]ccc(CCO)c1 + [H]	112.9
fluoro	OCCc1cccc(CF)c1	OCCc1cc[c]c(CF)c1 + [H]	112.9
isopropenyl	C=C(C)Cc1cccc(CCO)c1	C=C(C)Cc1[c]ccc(CCO)c1 + [H]	112.9
hydroxy	OCCc1cccc(CO)c1	OCCc1cc[c]c(CO)c1 + [H]	113.0
2-thienyl	OCCc1cccc(Cc2cccs2)c1	OCCc1cc[c]c(Cc2cccs2)c1 + [H]	113.0
carboxymethyl	O=C(O)CCc1cccc(CCO)c1	O=C(O)CCc1[c]ccc(CCO)c1 + [H]	113.6

substituent	molecule	product	bond dissociation enthalpy (kcal/mol)
2-thienyl	CS(=O)(=O)COC(=S)Cc1cccs1	CS(=O)(=O)COC(=S)[CH]c1cccs1 + [H]	77.7
fluoro	CS(=O)(=O)COC(=S)CF	CS(=O)(=O)COC(=S)[CH]F + [H]	84.9
ethyl	CCCC(=S)OCS(C)(=O)=O	CC[CH]C(=S)OCS(C)(=O)=O + [H]	87.0
formyl	CS(=O)(=O)COC(=S)CC=O	CS(=O)(=O)COC(=S)[CH]C=O + [H]	88.7
fluoromethyl	CS(=O)(=O)COC(=S)CCF	CS(=O)(=O)COC(=S)[CH]CF + [H]	90.3
H	CC(=S)OCS(C)(=O)=O	[CH2]C(=S)OCS(C)(=O)=O + [H]	91.2

Deprotonation enthalpy

substituent	molecule	product	deprotonation enthalpy (kcal/mol)
carboxymethyl	CC(=O)NCCC(=O)O	[CH2-]C(=O)NCCC(=O)O	357.9
trifluoromethoxy	CC(=O)NCOC(F)(F)F	[CH2-]C(=O)NCOC(F)(F)F	363.3
dihydroxyboryl	CC(=O)NCB(O)O	[CH2-]C(=O)NCB(O)O	364.1
4-(trifluoromethyl)phenyl	CC(=O)NCc1ccc(C(F)(F)F)cc1	[CH2-]C(=O)NCc1ccc(C(F)(F)F)cc1	367.4
hydroxy	CC(=O)NCO	[CH2-]C(=O)NCO	368.4
4-pyridyl	CC(=O)NCc1ccncc1	[CH2-]C(=O)NCc1ccncc1	368.5
mercapto	CC(=O)NCS	[CH2-]C(=O)NCS	368.8
formyl	CC(=O)NCC=O	[CH2-]C(=O)NCC=O	369.5
acetoxy	CC(=O)NCOC(C)=O	[CH2-]C(=O)NCOC(C)=O	369.6
methoxy	COCNC(C)=O	[CH2-]C(=O)NCOC	371.6
chloromethyl	CC(=O)NCCCl	[CH2-]C(=O)NCCCl	372.3
fluoromethyl	CC(=O)NCCF	[CH2-]C(=O)NCCF	373.5
methoxycarbonyl	COC(=O)CNC(C)=O	[CH2-]C(=O)NCC(=O)OC	373.7
2-furyl	CC(=O)NCc1ccco1	[CH2-]C(=O)NCc1ccco1	373.9
propargyl	C#CCCNC(C)=O	C#CCCNC([CH2-])=O	374.0
4-aminophenyl	CC(=O)NCc1ccc(N)cc1	[CH2-]C(=O)NCc1ccc(N)cc1	374.2
aminomethyl	CC(=O)NCCN	[CH2-]C(=O)NCCN	374.4
trimethylsilyl	CC(=O)NC[Si](C)(C)C	[CH2-]C(=O)NC[Si](C)(C)C	375.6
cyclobutyl	CC(=O)NCC1CCC1	[CH2-]C(=O)NCC1CCC1	376.4
methyl	CCNC(C)=O	[CH2-]C(=O)NCC	377.7
~~~
Mandalay Tower has adopted the following rules and regulations for the care, protection and benefit of the building and for the general comfort and welfare of all tenants.
- The sidewalks, entrances, passages, halls, elevators and stairways shall not be obstructed by Tenant or used by Tenant for any purpose other than for ingress and egress to and from the Project and Tenant’s Premises.
- Restroom facilities, water fountains, and other water apparatus shall not be used for any purpose other than those for which they were constructed.
- Landlord reserves the right to designate the time when freight, furniture, goods, merchandise and other articles may be brought into, moved or taken from Tenant’s Premises or the Project.
- Tenant shall not put additional locks or latches upon any door without the written consent of Landlord. Any and all locks so added on any door shall remain for the benefit of Landlord, and the keys to such locks shall be delivered to Landlord by and from Tenant.
- Landlord shall not be liable for injuries, damage, theft, or other loss, to persons or property that may occur upon, or near any parking areas that may be provided by Landlord. Tenants, it agents, employees, and invitees are to use same at their own risk, Landlord to provide no security with respect thereto. The driveways, entrances, and exists upon, into and from such parking areas shall not be obstructed by Tenant, Tenant’s employees, agents, guests, or invitees; provided, however, Landlord shall not be responsible or liable for failure of any person to observe this rule. Tenant, its employees, agents, guests and invitees shall not park in space(s) that may be reserved for others.
- Tenant shall not install in the Premises any heavyweight equipment or fixtures or permit any concentration of excessive weight in any portion thereof without first having obtained Landlord’s written consent.
- Landlord reserves the right at all times to exclude newsboys, loiterers, vendors, solicitors, and peddlers from the Project and to require registration or satisfactory identification or credentials from all persons seeking access to any part of the Project outside ordinary business hours. Landlord will exercise its best judgment in the execution of such control but will not be liable for the granting or refusal of such access.
- Landlord reserves the right at all times to exclude the general public from the Project upon such days and at such hours as in Landlord’s sole judgment will be in the best interest of the Project and its tenants.
- No wires of any kind or type (including but not limited to T.V. and radio antennas) shall be attached to the outside of the Project and no wires shall be run or installed in any part of the Project without Landlord’s prior written consent.
- Landlord shall furnish a reasonable number of door keys or electronic access cards or both to Tenant’s Premises or the Building or both which will remain the property of Landlord and will be subject to replacement or discontinuance at Landlord’s option. If not sooner replaced or discontinued, all keys and access cards will be surrendered on termination or expiration of the Lease. Tenant shall get keys and access cards only from Landlord and shall not obtain duplicate keys or access cards from any outside source. Further, Tenant shall not alter the locks or electronic access equipment or effect any substitution of the same as are being used in Tenant’s Premises or the Building.
- Tenant shall keep all doors to Premises closed at all times except for ingress and egress to the Premises.
- All installations in the Common Telephone/Electrical Equipment Rooms shall be limited to terminal boards and connections. All other electrical equipment must be installed within Tenant’s Premises.
- It is expressly understood and agreed that any item of any nature whatsoever placed in common areas (i.e. hallways, restrooms, elevators, parking garage, storage areas and equipment rooms) are placed at the Tenant’s sole risk and Landlord assumes no responsibility whatsoever for any loss or damage as regards same.
Click here to download a comprehensive copy of building rules and regulations